1)Keep up to date with what is happening in the Medical world.
A really important aspect of most medical school interviews includes having a working knowledge of the NHS, recent medical developments and new medical treatments, which may have ethical issues associated with them. You are probably wondering what the best way to go about getting this information is.
At times the thought of something like this can be quite daunting. However, I would suggest starting with something simple like BBC Health news. If you are wanting to get a better scientific understanding of specific subject matter, then you can look to other sources to read more deeply but this isn’t always necessary. Often times it is the flavour of the story that you are looking to capture. More recently the team here at MRRevision, have also come to understand the usefulness of twitter. Therefore you might even find that if you follow a few people /health related organisations you can quite easily keep up with what is going on in a fun light hearted way.Through reading the various comments that people make, you can also start to see some of the underlying ethical issues associated with topics.
2)Gain an understanding of how the interview process works for your specific Medical School.
This is another really important aspect of preparing for your interview. Most medical schools prior to your interview will send you information on how the interview will be structured.
In addition to this, some of them may already have documents on their website pertaining to interview structure, so you don’t always have to wait till they send the information with your interview. It is important to have a good understanding of how the interview is going to take place. In our day, interviews mainly involved a panel ,meaning you would stay in a room with anything from 2-4 interviewers who would ask you questions: some relating to your personal statement, generic ones relating to you as a person, ethics and extra curricular activities.
Many of these types of questions are in the public domain. However nowadays, medical schools are moving towards what they call Multi-Mini Interviews (MMI), which involves doing circuits consisting of stations. In each station there is usually one interviewer.Each interview type has it's advantages and disadvantages, however the main advantage of the MMI is if one of your stations didn’t go well because you were nervous or warming up ,what happens in that station stays in that station.The next interviewer does not know about it.
3)Concentrate on revising and obtaining your predicted grades.
This seems obvious, but the truth is in year 13 there is a lot of distraction and a lot things that you have to do. Some of you might be doing the Biomedical Admissions Test (BMAT) , which is an entrance exam for other universities which takes place once the school term has started. You might also find that you loose some time because you are still editing your personal statement. Then you also loose time because you are focusing your energies on practicing for your interview. The key thing is you must not loose sight of the goal and the ways that you can do this include: making a revision timetable accommodating for the fact that you are going to loose days due to prep for medical school, also keeping track of looming deadlines for class work is helpful. The key thing is not to neglect the grades.
4)Keep your mental health in check.
Your mental health is important, so look after it during this time. For many of you this is likely to be the most stressful time of your life. Therefore you need to take care of your well being. Plan breaks In revision, engage in group study, find encouraging friends and talk about the things that are worrying you with your friends and also family. It is normal to be stressed but you have to find a way to develop healthy coping mechanisms.
[numbers from a calculation, not part of this piece]
'''
Crystal structure (computed, ±0.7 kcal/mol per atom)

### Ca2NiNd2MnO8
Space group Cmme (No. 67), 56 atoms in the conventional cell
Cell: a = 7.582 Å, b = 7.586 Å, c = 11.795 Å
Ca ×8 at 0.7383 0.7500 0.3646; neighbours 9 O at 2.25–2.94 Å
Nd ×8 at 0.0000 0.9865 0.1452; neighbours 9 O at 2.27–3.02 Å
Mn ×4 at 0.0000 0.0000 0.5000; neighbours 6 O at 1.90–1.96 Å
Ni ×4 at 0.7500 0.7500 0.0000; neighbours 6 O at 1.90–2.12 Å
O ×8 at 0.7939 0.7500 0.1771; neighbours 1 Ni at 2.12 Å, 1 Ca at 2.25 Å, 4 Nd at 2.41–3.02 Å
O ×8 at 0.5000 0.5332 0.3353; neighbours 1 Mn at 1.96 Å, 1 Nd at 2.27 Å, 4 Ca at 2.47–2.94 Å
O ×4 at 0.0000 0.7500 0.9732; neighbours 2 Ni at 1.92 Å, 4 Nd at 2.44–2.71 Å
O ×4 at 0.5000 0.7500 0.5199; neighbours 2 Mn at 1.91 Å, 4 Ca at 2.41–2.57 Å
O ×4 at 0.7500 0.0000 0.0000; neighbours 2 Ni at 1.90 Å, 4 Nd at 2.56 Å
O ×4 at 0.7500 0.5000 0.5000; neighbours 2 Mn at 1.90 Å, 4 Ca at 2.48 Å
Volume 169.6 Å³ per formula unit, formation energy -933 kcal/mol

Crystal structures (±0.03 eV/atom)

CaNd3Mn4O12
Space group Pm (No. 6), 20 atoms in the conventional cell
Cell: a = 5.374 Å, b = 7.619 Å, c = 5.485 Å, β = 90.13 °
Ca ×1 at 0.4900 0.5000 0.5457; neighbours 9 O at 2.34–3.08 Å
Nd ×1 at 0.0099 0.5000 0.0478; neighbours 12 O at 2.35–3.33 Å
Nd ×1 at 0.5095 0.0000 0.4535; neighbours 12 O at 2.34–3.32 Å
Nd ×1 at 0.9915 0.0000 0.9530; neighbours 12 O at 2.36–3.30 Å
Mn ×2 at 0.0010 0.7470 0.5006; neighbours 6 O at 1.93–2.00 Å
Mn ×2 at 0.4997 0.2526 0.9986; neighbours 6 O at 1.94–2.00 Å
O ×1 at 0.5787 0.5000 0.9771; neighbours 2 Mn at 1.94 Å, 2 Nd at 2.35–3.08 Å, 1 Ca at 2.41 Å
O ×1 at 0.9200 0.5000 0.4806; neighbours 2 Mn at 1.93 Å, 2 Ca at 2.34–3.08 Å, 2 Nd at 2.42–3.15 Å
O ×1 at 0.4249 0.0000 0.0175; neighbours 2 Mn at 1.97 Å, 4 Nd at 2.36–3.13 Å
O ×1 at 0.0786 0.0000 0.5139; neighbours 2 Mn at 1.97 Å, 4 Nd at 2.34–3.11 Å
O ×2 at 0.7149 0.2034 0.7092; neighbours 2 Mn at 1.96–2.00 Å, 3 Nd at 2.36–3.33 Å, 1 Ca at 2.71 Å
O ×2 at 0.7891 0.7913 0.2065; neighbours 2 Mn at 1.96–2.00 Å, 3 Nd at 2.38–2.66 Å
O ×2 at 0.2881 0.7094 0.2925; neighbours 2 Mn at 1.94–2.00 Å, 1 Ca at 2.38 Å, 3 Nd at 2.56–3.30 Å
O ×2 at 0.2057 0.2861 0.7981; neighbours 2 Mn at 1.94–1.98 Å, 3 Nd at 2.38–3.32 Å, 1 Ca at 2.63 Å
Volume 224.6 Å³ per formula unit, formation energy -2.898 eV/atom

---

Ca3NdMn4O12
Space group Pm (No. 6), 20 atoms in the conventional cell
Cell: a = 5.292 Å, b = 7.498 Å, c = 5.324 Å, β = 90.01 °
Ca ×1 at 0.0068 0.0000 0.9620; neighbours 10 O at 2.33–2.99 Å
Ca ×1 at 0.5070 0.5000 0.5383; neighbours 10 O at 2.33–3.00 Å
Ca ×1 at 0.9920 0.5000 0.0359; neighbours 10 O at 2.32–3.00 Å
Nd ×1 at 0.4942 0.0000 0.4644; neighbours 12 O at 2.35–3.16 Å
Mn ×2 at 0.9993 0.7463 0.4998; neighbours 6 O at 1.89–1.93 Å
Mn ×2 at 0.5004 0.2534 0.9988; neighbours 6 O at 1.89–1.93 Å
O ×2 at 0.2162 0.7915 0.2163; neighbours 2 Mn at 1.93 Å, 2 Ca at 2.35–2.67 Å, 1 Nd at 2.52 Å
O ×2 at 0.2875 0.2156 0.7125; neighbours 2 Mn at 1.92 Å, 1 Nd at 2.36 Å, 2 Ca at 2.57–2.60 Å
O ×2 at 0.7874 0.2867 0.7866; neighbours 2 Mn at 1.91 Å, 3 Ca at 2.34–2.62 Å, 1 Nd at 3.16 Å
O ×2 at 0.7079 0.7179 0.2910; neighbours 2 Mn at 1.91 Å, 2 Ca at 2.35–2.60 Å, 1 Nd at 2.57 Å
O ×1 at 0.5692 0.0000 0.0070; neighbours 2 Mn at 1.93 Å, 2 Ca at 2.33–2.99 Å, 2 Nd at 2.47–2.92 Å
O ×1 at 0.9348 0.0000 0.5140; neighbours 2 Mn at 1.93 Å, 2 Nd at 2.35–2.97 Å, 2 Ca at 2.41–2.96 Å
O ×1 at 0.4278 0.5000 0.9884; neighbours 2 Mn at 1.89 Å, 4 Ca at 2.32–3.00 Å
'''
Make sure you sleep and you are revising and preparing effectively. During my time of A levels when I think back to it,we were not working smart. We spent hours in the library staring at lines, getting stressed, not taking proper breaks and probably not sleeping enough or relaxing enough. We were consumed with the goal, we all need stress to work hard but we have to be careful , as too much stress makes you ineffective and you find yourself feeling burnt out before you have even got to you interview or your exam.
5)Do not be DISCOURAGED!
-- a table of results --
____________
## Crystal structures (calculated, ±0.7 kcal/mol per atom)

### LiVS2
Space group P-3m1 (No. 164), 4 atoms in the conventional cell
Cell: a = 3.432 Å, c = 6.043 Å
Li ×1 at 0.0000 0.0000 0.5000; neighbours 6 S at 2.56 Å
V ×1 at 0.0000 0.0000 0.0000; neighbours 6 S at 2.43 Å
S ×2 at 0.3333 0.6667 0.7672; neighbours 3 V at 2.43 Å, 3 Li at 2.56 Å
Volume 61.6 Å³ per formula unit, formation energy -119 kcal/mol
Same arrangement of atoms: AgScSe2, LiFeS2, LiSnS2, LiZrSe2

### LiVS2
Space group R-3m (No. 166), 12 atoms in the conventional cell
Cell: a = 3.475 Å, c = 17.906 Å
Li ×3 at 0.6667 0.3333 0.3333; neighbours 6 S at 2.56 Å
V ×3 at 0.0000 0.0000 0.5000; neighbours 6 S at 2.44 Å
S ×6 at 0.6667 0.3333 0.5775; neighbours 3 V at 2.44 Å, 3 Li at 2.56 Å
Volume 62.4 Å³ per formula unit, formation energy -118 kcal/mol
Same arrangement of atoms: LaErSe2, MnGeTe2, Ba2NF, NaSmSe2

### LiV2S4
Space group Imma (No. 74), 28 atoms in the conventional cell
Cell: a = 6.837 Å, b = 6.926 Å, c = 9.660 Å
Li ×4 at 0.0000 0.5000 0.5000; neighbours 6 S at 2.45–2.47 Å
V ×4 at 0.7500 0.2500 0.7500; neighbours 6 S at 2.40 Å
V ×4 at 0.5000 0.5000 0.5000; neighbours 6 S at 2.38–2.40 Å
S ×8 at 0.0000 0.5060 0.2462; neighbours 3 V at 2.38–2.40 Å, 1 Li at 2.45 Å
S ×8 at 0.7428 0.2500 0.5005; neighbours 3 V at 2.40 Å, 2 Li at 2.47 Å
Volume 114.4 Å³ per formula unit, formation energy -175 kcal/mol


## Crystal structure (±0.03 eV per atom)

### Li3VS4
Space group P-43m (No. 215), 8 atoms in the conventional cell
Cell: a = 5.856 Å
Li ×3 at 0.5000 0.5000 0.0000; neighbours 4 S at 2.43 Å
V ×1 at 0.5000 0.5000 0.5000; neighbours 4 S at 2.15 Å
S ×4 at 0.7122 0.7122 0.7122; neighbours 1 V at 2.15 Å, 3 Li at 2.43 Å
Volume 200.8 Å³ per formula unit, formation energy -9.35 eV per formula unit
Same arrangement of atoms: Li3CrS4, Li3SbS4
____________
-- end --
Be encouraged, think positively.
Next comes a table of results. The article continues afterwards.
/*
# Relaxed crystal structures (calculated, ±0.03 eV/atom)

MnFe5P6O24
Space group P1 (No. 1), 36 atoms in the conventional cell
Cell: a = 8.219 Å, b = 8.292 Å, c = 8.347 Å, α = 61.40 °, β = 62.06 °, γ = 62.03 °
Mn ×1 at 0.1402 0.1462 0.1454; neighbours 6 O at 1.86–2.20 Å
Fe ×1 at 0.0030 0.9976 0.9961; neighbours 6 O at 1.98–2.11 Å
Fe ×1 at 0.6486 0.6447 0.6458; neighbours 6 O at 1.88–2.12 Å
Fe ×1 at 0.5003 0.5005 0.5003; neighbours 6 O at 2.02–2.08 Å
Fe ×1 at 0.8531 0.8553 0.8533; neighbours 6 O at 1.88–2.12 Å
Fe ×1 at 0.3543 0.3533 0.3539; neighbours 6 O at 1.89–2.12 Å
P ×1 at 0.5445 0.9547 0.2486; neighbours 4 O at 1.51–1.56 Å
P ×1 at 0.2514 0.5453 0.9534; neighbours 4 O at 1.50–1.56 Å
P ×1 at 0.9492 0.2507 0.5499; neighbours 4 O at 1.49–1.56 Å
P ×1 at 0.0502 0.7519 0.4523; neighbours 4 O at 1.50–1.57 Å
P ×1 at 0.7518 0.4526 0.0502; neighbours 4 O at 1.50–1.57 Å
P ×1 at 0.4524 0.0458 0.7465; neighbours 4 O at 1.51–1.55 Å
O ×1 at 0.3276 0.5033 0.1063; neighbours 1 P at 1.50 Å, 1 Fe at 1.89 Å
O ×1 at 0.1060 0.3260 0.5056; neighbours 1 P at 1.51 Å, 1 Fe at 1.89 Å
O ×1 at 0.5024 0.1083 0.3229; neighbours 1 P at 1.51 Å, 1 Fe at 1.89 Å
O ×1 at 0.7489 0.9404 0.0952; neighbours 1 P at 1.56 Å, 2 Fe at 2.05–2.12 Å
O ×1 at 0.3869 0.0004 0.1738; neighbours 1 P at 1.51 Å, 1 Mn at 1.87 Å
O ×1 at 0.5578 0.7501 0.4037; neighbours 1 P at 1.56 Å, 2 Fe at 2.03–2.12 Å
O ×1 at 0.0944 0.7482 0.9408; neighbours 1 P at 1.56 Å, 2 Fe at 2.05–2.08 Å
O ×1 at 0.4033 0.5624 0.7500; neighbours 1 P at 1.55 Å, 2 Fe at 2.08 Å
O ×1 at 0.0053 0.8201 0.6105; neighbours 1 P at 1.50 Å, 1 Fe at 1.90 Å
O ×1 at 0.7447 0.4072 0.5672; neighbours 1 P at 1.56 Å, 2 Fe at 2.03–2.05 Å
O ×1 at 0.0660 0.9111 0.2486; neighbours 1 P at 1.57 Å, 1 Mn at 1.98 Å, 1 Fe at 2.11 Å
O ×1 at 0.8265 0.6074 0.0086; neighbours 1 P at 1.50 Å, 1 Fe at 1.89 Å
O ×1 at 0.1785 0.3868 0.9980; neighbours 1 P at 1.51 Å, 1 Mn at 1.86 Å
O ×1 at 0.9364 0.0953 0.7546; neighbours 1 P at 1.56 Å, 2 Fe at 2.02–2.07 Å
O ×1 at 0.2541 0.5969 0.4368; neighbours 1 P at 1.55 Å, 2 Fe at 2.02–2.12 Å
O ×1 at 0.9845 0.1767 0.4016; neighbours 1 P at 1.49 Å, 1 Mn at 1.98 Å
O ×1 at 0.5968 0.4364 0.2516; neighbours 1 P at 1.55 Å, 2 Fe at 2.08 Å
O ×1 at 0.9100 0.2487 0.0642; neighbours 1 P at 1.57 Å, 1 Mn at 1.98 Å, 1 Fe at 2.11 Å
O ×1 at 0.4398 0.2510 0.5934; neighbours 1 P at 1.55 Å, 2 Fe at 2.05–2.08 Å
O ×1 at 0.6037 0.0018 0.8280; neighbours 1 P at 1.51 Å, 1 Fe at 1.88 Å
O ×1 at 0.2472 0.0560 0.8950; neighbours 1 P at 1.55 Å, 1 Fe at 1.98 Å, 1 Mn at 2.20 Å
O ×1 at 0.5037 0.8920 0.6683; neighbours 1 P at 1.51 Å, 1 Fe at 1.88 Å
O ×1 at 0.8949 0.6802 0.4871; neighbours 1 P at 1.51 Å, 1 Fe at 1.90 Å
O ×1 at 0.6816 0.4947 0.8926; neighbours 1 P at 1.51 Å, 1 Fe at 1.90 Å
Volume 418.7 Å³ per formula unit, formation energy −2.193 eV/atom

CoOF
Space group Pm (No. 6), 24 atoms in the conventional cell
Cell: a = 4.558 Å, b = 2.928 Å, c = 18.139 Å, β = 95.87 °
Co ×1 at 0.9449 0.0000 0.9998; neighbours 3 O at 1.80–1.86 Å, 3 F at 1.93 Å
Co ×1 at 0.9818 0.0000 0.7511; neighbours 2 O at 1.82 Å, 4 F at 1.98 Å
Co ×1 at 0.0110 0.0000 0.5002; neighbours 2 O at 1.83 Å, 4 F at 1.98 Å
Co ×1 at 0.0369 0.0000 0.2486; neighbours 2 O at 1.81–1.84 Å, 4 F at 1.99–2.00 Å
Co ×1 at 0.4678 0.5000 0.8768; neighbours 4 O at 1.86–1.88 Å, 2 F at 2.09–2.15 Å
Co ×1 at 0.4970 0.5000 0.6256; neighbours 4 O at 1.88 Å, 2 F at 2.09 Å
Co ×1 at 0.5261 0.5000 0.3746; neighbours 4 O at 1.88 Å, 2 F at 2.08 Å
*/
Visualize yourself achieving your goals.
Applying to medical school, has it's high points for example obtaining an interview ,but it also has it's low points – for example not being able to attend your chosen medical school because you did not meet the conditions of your offer.
During A levels you find that you catastrophize a lot.The key thing is to remain positive, things do not always go the way you plan but with the right determination you will reach the end goal, which is getting into Medical School.
Finally, remember you can always send us an email about any questions you might have: mr.revisioninfo@gmail.com
Or send us a DM on twitter: @mr_revision.